Did God create disorder and chaos? What does it actually mean to be evil? And how do you tell your kids that in the Bible dragons are actually the “bad guys”? In this episode, Tim and Jon respond to your questions from the first half of the Chaos Drago
/*
Relaxed crystal structures (calculated, ±1.2 kcal/mol per atom)

### CaMg2
Space group P-3m1 (No. 164), 6 atoms in the conventional cell
Cell: a = 3.559 Å, c = 16.166 Å
Ca ×2 at 0.6667 0.3333 0.6014; neighbours 3 Mg at 3.47 Å, 9 Ca at 3.56–3.87 Å
Mg ×2 at 0.3333 0.6667 0.7740; neighbours 3 Mg at 3.19 Å, 3 Ca at 3.47 Å
Mg ×2 at 0.6667 0.3333 0.9251; neighbours 6 Mg at 3.17–3.19 Å
Volume 88.7 Å³ per formula unit, formation energy 7 kcal/mol

### Rb3Co
Space group Fm-3m (No. 225), 16 atoms in the conventional cell
Cell: a = 9.411 Å
Rb ×8 at 0.2500 0.7500 0.2500; neighbours 10 Rb at 4.08–4.71 Å, 4 Co at 4.08 Å
Rb ×4 at 0.0000 0.0000 0.0000; neighbours 8 Rb at 4.08 Å
Co ×4 at 0.5000 0.5000 0.5000; neighbours 8 Rb at 4.08 Å
Volume 208.4 Å³ per formula unit, formation energy 65 kcal/mol
Same arrangement of atoms: Rb3Pb, Na3B, Rb3Tl, K3Tm

### NaMgAlH18C6O21
Space group P3c1 (No. 158), 288 atoms in the conventional cell
Cell: a = 16.630 Å, c = 12.548 Å
Na ×6 at 0.0036 0.6626 0.2516; neighbours 6 O at 2.36–2.38 Å
Mg ×2 at 0.6667 0.3333 0.7608; neighbours 6 O at 2.06 Å
Mg ×2 at 0.0000 0.0000 0.7476; neighbours 6 O at 2.06 Å
Mg ×2 at 0.3333 0.6667 0.7410; neighbours 6 O at 2.06 Å
Al ×6 at 0.9967 0.6710 0.7533; neighbours 6 O at 1.89 Å
H ×6 at 0.8086 0.3277 0.6601; neighbours 1 O at 0.97 Å
H ×6 at 0.7973 0.4058 0.6042; neighbours 1 O at 0.98 Å
H ×6 at 0.8155 0.4844 0.8576; neighbours 1 O at 0.97 Å
H ×6 at 0.7236 0.4657 0.9153; neighbours 1 O at 0.98 Å
H ×6 at 0.0002 0.8513 0.6502; neighbours 1 O at 0.97 Å
H ×6 at 0.9260 0.8686 0.5924; neighbours 1 O at 0.98 Å
H ×6 at 0.1489 0.0062 0.8470; neighbours 1 O at 0.97 Å
H ×6 at 0.0593 0.9289 0.9041; neighbours 1 O at 0.98 Å
H ×6 at 0.1836 0.6683 0.6446; neighbours 1 O at 0.97 Å
H ×6 at 0.2754 0.7416 0.5870; neighbours 1 O at 0.98 Å
H ×6 at 0.1931 0.5196 0.8424; neighbours 1 O at 0.97 Å
H ×6 at 0.2032 0.6087 0.8980; neighbours 1 O at 0.98 Å
H ×6 at 0.8544 0.5459 0.5520; neighbours 1 O at 0.97 Å
H ×6 at 0.8801 0.5021 0.4573; neighbours 1 O at 0.98 Å
H ×6 at 0.9737 0.7904 0.9525; neighbours 1 O at 0.97 Å
H ×6 at 0.0418 0.8292 0.0490; neighbours 1 O at 0.98 Å
H ×6 at 0.1443 0.6901 0.9526; neighbours 1 O at 0.97 Å
H ×6 at 0.1214 0.6206 0.0464; neighbours 1 O at 0.98 Å
C ×6 at 0.1420 0.8369 0.7004; neighbours 2 O at 1.22–1.28 Å, 1 C at 1.54 Å
C ×6 at 0.1694 0.8064 0.8039; neighbours 2 O at 1.22–1.28 Å, 1 C at 1.54 Å
C ×6 at 0.0279 0.5322 0.7000; neighbours 2 O at 1.22–1.28 Å, 1 C at 1.54 Å
C ×6 at 0.9712 0.5026 0.8041; neighbours 2 O at 1.22–1.28 Å, 1 C at 1.54 Å
C ×6 at 0.8254 0.6374 0.7006; neighbours 2 O at 1.22–1.28 Å, 1 C at 1.54 Å
C ×6 at 0.8541 0.6981 0.8019; neighbours 2 O at 1.22–1.28 Å, 1 C at 1.54 Å
O ×6 at 0.0584 0.7809 0.6711; neighbours 1 C at 1.28 Å, 1 Al at 1.89 Å
O ×6 at 0.1031 0.7303 0.8416; neighbours 1 C at 1.28 Å, 1 Al at 1.89 Å
O ×6 at 0.1984 0.9085 0.6555; neighbours 1 C at 1.22 Å, 1 Na at 2.36 Å
O ×6 at 0.2473 0.8529 0.8415; neighbours 1 C at 1.22 Å, 1 Na at 2.37 Å
O ×6 at 0.0492 0.6139 0.6692; neighbours 1 C at 1.28 Å, 1 Al at 1.90 Å
O ×6 at 0.9470 0.5607 0.8356; neighbours 1 C at 1.28 Å, 1 Al at 1.90 Å
O ×6 at 0.0483 0.4791 0.6559; neighbours 1 C at 1.22 Å, 1 Na at 2.36 Å
O ×6 at 0.9535 0.4296 0.8476; neighbours 1 C at 1.22 Å, 1 Na at 2.36 Å
O ×6 at 0.8901 0.6238 0.6657; neighbours 1 C at 1.28 Å, 1 Al at 1.89 Å
O ×6 at 0.9335 0.7158 0.8376; neighbours 1 C at 1.28 Å, 1 Al at 1.89 Å
O ×6 at 0.7479 0.6074 0.6622; neighbours 1 C at 1.22 Å, 1 Na at 2.38 Å
*/
That’s (82)w___ ambition needs to be realistic. M: As long as you plan carefully, most things are possible. It’s always good to have a backup plan in (83)c things go wrong. W: I think it’s important to be successful in a field you are truly (84)i...
What does it means to be poor in spirit? 'Poor in spirit' is an odd phrase to modern ears, outside religious circles anyway. The traditional explanation, especially among evangelicals, is that it meanspeople who recognise their own spiritual poverty, their need for God. Blessed are those wh...
" is, essentially, "What does it mean to you?" SEE ALSO:All (okay, some) of your burning questions about Jordan Peele's 'Us,' answered The longer answer is that it can mean a whole lot of different things to different people. And that's where this article comes in. Although it'd...
What does it mean to be anti-imperialist? Billy Bob Streamed live 4 hours ago A wide-ranging discussion on imperialism. The panel discusses the nature of Western imperialism and its nasty tendency to use all manner of dirty tricks, from global demonisation to blackmail, regime change ops, ...
What Does it Mean to be Filled with the Spirit? Photo Credit: ©iStock/Getty Images Plus/bowie15 Sophia Bricker is a writer. Her mission is to help others grow in their relationship with Jesus through thoughtful articles, devotionals, and stories. She completed a BA and MA in Christian ...
What Does it Mean to be a Godly Woman? What Is the Biblical View of Submission? Photo Credit: ©iStock/Getty Images Plus/kieferpix Candice Lucey is a freelance writer from British Columbia, Canada, where she lives with her family. Find out more about her here.Christianity...
Badruddoja, R. (2007). The ABCD conundrum: What does it mean to be a South Asian-American woman? Unpublished doctoral dissertation, Rutgers, The State University of New Jersey, New Brunswick.Badruddoja, R (2008) the ABCD conundrum: What does it mean to be a south Asian-American ...
____________
## ZnZrO3 polymorphs (computed, from a machine-learned potential, ±7 meV/atom)

a) R3, 58.5 Å³ per formula unit, energy above the lowest 131 meV/atom
   Zr: 6 O at 2.05–2.15 Å
   Zn: 3 O at 2.00 Å
   O: 1 Zn at 2.00 Å, 2 Zr at 2.05–2.15 Å

b) R-3, 57.9 Å³ per formula unit, energy above the lowest 0 meV/atom
   Zr: 6 O at 2.03–2.18 Å
   Zn: 6 O at 2.06–2.26 Å
   O: 2 Zr at 2.03–2.18 Å, 2 Zn at 2.06–2.26 Å


## Zr polymorphs (±0.6 kJ/mol)

1) P6/mmm, 23.3 Å³ per formula unit, relative energy 41.8 kJ/mol; a = 3.009 Å, c = 2.975 Å
   Zr (0.000, 0.000, 0.000): 20 Zr at 2.98–4.23 Å
2) Im-3m, 22.6 Å³ per formula unit, relative energy 10.8 kJ/mol; a = 3.564 Å
   Zr (0.000, 0.000, 0.000): 14 Zr at 3.09–3.56 Å
3) Fm-3m, 22.9 Å³ per formula unit, relative energy 4.6 kJ/mol; a = 4.511 Å
   Zr (0.000, 0.000, 0.000): 12 Zr at 3.19 Å
4) P6/mmm, 22.8 Å³ per formula unit, relative energy 0.0 kJ/mol; a = 5.018 Å, c = 3.133 Å
   Zr (0.000, 0.000, 0.000): 14 Zr at 3.13–3.29 Å
   Zr (0.667, 0.333, 0.500): 17 Zr at 2.90–4.27 Å


## Zr2Al polymorphs (±1.9 kJ/mol)

A) I4/mcm, 62.2 Å³ per formula unit, energy above the lowest 7.9 kJ/mol; a = 6.798 Å, c = 5.387 Å
   Zr (0.152, 0.348, 0.500): 4 Al at 2.91 Å, 11 Zr at 2.93–3.65 Å
   Al (0.000, 0.000, 0.750): 2 Al at 2.69 Å, 8 Zr at 2.91 Å
B) P6_3/mmc, 60.8 Å³ per formula unit, energy above the lowest 0.0 kJ/mol; a = 4.884 Å, c = 5.888 Å
   Zr (0.000, 0.000, 0.000): 8 Zr at 2.94–3.18 Å, 6 Al at 3.18 Å
   Zr (0.333, 0.667, 0.750): 5 Al at 2.82–2.94 Å, 12 Zr at 3.18–4.08 Å
   Al (0.333, 0.667, 0.250): 11 Zr at 2.82–3.18 Å


## Zr2CoGa3 polymorphs (±4 kJ/mol)

a) Cm, 98.9 Å³ per formula unit, energy above the lowest 11.7 kJ/mol; a = 13.107 Å, b = 8.082 Å, c = 6.336 Å, β = 117.8 °
   Zr: 8 to 9 Ga at 2.71–3.34 Å, 3 Co at 2.77–3.31 Å, 6 Zr at 3.25–4.15 Å
   Ga: 1 to 3 Co at 2.38–2.78 Å, 1 to 5 Ga at 2.55–2.87 Å, 4 to 6 Zr at 2.71–3.34 Å
   Co: 5 to 6 Ga at 2.38–2.78 Å, 0 to 1 Co at 2.71 Å, 6 Zr at 2.77–3.31 Å
b) Cm, 99.1 Å³ per formula unit, energy above the lowest 0.0 kJ/mol; a = 9.756 Å, b = 4.149 Å, c = 6.493 Å, β = 131.0 °
   Zr: 9 Ga at 2.83–3.29 Å, 3 Co at 2.82–3.07 Å, 6 Zr at 3.30–4.15 Å
   Ga: 1 to 2 Co at 2.37–2.55 Å, 2 to 3 Ga at 2.51–2.84 Å, 6 Zr at 2.83–3.29 Å
   Co: 4 Ga at 2.37–2.55 Å, 6 Zr at 2.82–3.07 Å
____________
(end of the data)
What does it mean to feel perplexed? 1 :filled with uncertainty: puzzled. 2 : full of difficulty. What is a Tadum? 2 :a group of two or more arranged one behindthe other or used or acting in conjunction. in tandem. 1 : in partnership or conjunction. 2 : in a tandem arrangement....
We put ourselves in a position to do so last time.By trying to make sense of why he thinks that principles of justice are best derived from a hypothetical contract.And what matters is that the hypothetical contract be carried out in an original position of equality, behind, what Rawls calls...